Wednesday, December 26, 2012

The Wannabe Journal for December 2012

The Wannabe’s Journal for December 2012

Our holiday brunch meeting was held at Mary Lou’s condo in Centerville on December 21st and as you can see we had a good audience in attendance, including an appearance by Santa.  The food was wonderful, including the Bailey’s and coffee, conversation about the holidays was very inspiring and the weather outside was “frightful” as the lyric’s would say.  The weather kept some people away but for a few brave souls the outing was rewarding.  Just think you could have told Santa what you wanted three days earlier than Christmas eve.

                             Our new story exercise that tests your integrity 

Mary Lou began our discussion with a moral question of sorts in the form of a story which we were ask to complete in our own fashion.  Here is how it went:

Mary Lou began with the setting and the beginning of the story:  The morning NPR segment dealt with a situation that happened in Germany this past week. We believe it was in Munich.  A bus driver at the end of the day found a plastic bag under one of the seats in the back of the bus.  He remembered that an elderly lady had carried it onto the bus.  The bus driver upon looking into the bag discovered that it was full of wrapped Euro’s…over 300 thousand dollars’ worth that is. The bus driver immediately called the police and they indicated that they had a report that an older lady had reported the money as being lost earlier that afternoon.  She had withdrawn all the money hastily from the bank earlier in the day because of a disagreement over new bank fees.  The bus driver had gotten a reward from the woman when the money was returned. 

The exercise that we were each ask to complete as a story is the following:  You are the bus driver and you just discover the money on your bus when you had returned to the garage at the end of your shift. You are standing there on the bus with the bag of money in your hand, now complete the rest of the story. Here is how we each choose as an ending for the story.

DON H:  Since I have a military and banking background, as the bus driver I would take the bag of bills to the bank to make sure they were legit and make sure they were not counterfeit. I wouldn’t trust anyone.  
Martha:  The bus driver would return the money to the rightful owner and the money would be used to shelter a homeless daughter… the makings of a happy ending.
Martha M: The bus driver is torn between returning the money and keeping it in order to do something good. 
Faye:  While the bus driver is pondering what to do, the older lady is wondering her home confused over the fact that she thinks she lost something.  Going room to room wondering what it could be. She remembers leaving the house but she thinks it was to go to the grocery.
Rosie:  The bus driver is angry.  But so is the lady because she did not get what she wanted from the bank. The bus driver sits and ponders what to do next.
Bill:  Assuming that the money was from the sale of illegal drugs or some other crime, the bus driver takes the money to a small charity home for young children and donates the entire sum as an anonymous gift.
Don P.  Upon a more thorough search of the plastic bag he finds a deposit slip and discovers a name.  When he tries to contact the individual he finds that she had died walking to her home from the bus stop that day.  So he takes the money and spends it. 
Don Q: It was late on Christmas Eve and so the bus driver takes the money home and puts it under his bed in his bedroom for safe keeping.  The next morning the family is gathered opening gifts in the living room and he tells his wife that he didn’t have time to wrap her gift that it is in their bedroom.  He remembers the plastic bag from the night before a few moments later when he hears the screams of his wife coming from the bedroom. 
Mary Lou:  The situation reminds her of Shakespeare: “What tangled web we weave”.  The bus driver takes the money home.  Procrastinations set in and he starts to use the money for small things like fixing the car, birthday gifts and a new TV.  The dream is shattered by a knock on the door:  Yes… it’s the police.  

Next month we will test you with a new story to show your talents and demonstrate how devilish the right side of your brain truly is...Oh I can't wait.

                                         Our Christmas and Holiday Greeting’s

=====
Calculated heats of reaction (isolated molecules, 298.15 K, ±0.6 kcal/mol)

reaction: type, heat of reaction (kcal/mol)
OC1CNCOC1 = C1=COCNC1 + O (water): loss of water, 7.9
OC1CNCOC1 = O=C1CNCOC1 + [H][H] (hydrogen): loss of hydrogen from the alcohol, 19.4
OC1CNCOC1 + ClCl (chlorine) = OC1COCNC1Cl + Cl (hydrogen chloride): chlorination of a saturated carbon, -33.3
OC1CNCOC1 + ClCl (chlorine) = OC1(Cl)CNCOC1 + Cl (hydrogen chloride): chlorination of a saturated carbon, -34.0
FC1CCC(Br)C1 = FC1CC=CC1 + Br (hydrogen bromide): loss of hydrogen bromide, 16.2
FC1CCC(Br)C1 + ClCl (chlorine) = FC1CCC(Br)C1Cl + Cl (hydrogen chloride): chlorination of a saturated carbon, -26.7
FC1CCC(Br)C1 + Cl (hydrogen chloride) = FC1CCC(Cl)C1 + Br (hydrogen bromide): exchange of bromine for chlorine, 1.8
FC1CCC(Br)C1 + N (ammonia) = NC1CCC(F)C1 + Br (hydrogen bromide): exchange of bromine for amino, 5.2
C=CNC(C=C)B(O)O + O (water) = C=CC(NCCO)B(O)O: addition of water to the C=C bond, -1.3
C=CNC(C=C)B(O)O + C=CC=C (1,3-butadiene) = C=CNC(B(O)O)C1CC=CCC1: Diels-Alder reaction with 1,3-butadiene, -35.4
C=CNC(C=C)B(O)O + O (water) = C=CNC(B(O)O)C(C)O: addition of water to the C=C bond, -13.3
C=CNC(C=C)B(O)O + ClCl (chlorine) = C=CNC(Cl)(C=C)B(O)O + Cl (hydrogen chloride): chlorination of a saturated carbon, -31.3
CC(CC=O)CCN + CO (methanol) = COC(O)CC(C)CCN: addition of methanol to the carbonyl group, -10.3
CC(CC=O)CCN + CN (methylamine) = CN=CCC(C)CCN + O (water): imine formation with methylamine, -2.8
CC(CC=O)CCN + ClCl (chlorine) = CC(CC=O)C(Cl)CN + Cl (hydrogen chloride): chlorination of a saturated carbon, -32.0
CC(CC=O)CCN + OO (hydrogen peroxide) = CC(CCN)CC(=O)O + O (water): oxidation of the C(=O)-H group with hydrogen peroxide, -89.0
CCc1ccc(N)s1 + ClCl (chlorine) = CC(Cl)c1ccc(N)s1 + Cl (hydrogen chloride): chlorination of a saturated carbon, -30.5
CCc1ccc(N)s1 + ClCl (chlorine) = CCc1cc(Cl)c(N)s1 + Cl (hydrogen chloride): chlorination of the aromatic ring, -29.6
CCc1ccc(N)s1 + ClCl (chlorine) = CCc1sc(N)cc1Cl + Cl (hydrogen chloride): chlorination of the aromatic ring, -29.2
CCc1ccc(N)s1 + O[N+](=O)[O-] (nitric acid) = CCc1sc(N)cc1[N+](=O)[O-] + O (water): nitration of the aromatic ring with nitric acid, -30.6
NCC(CS)C(F)(F)F + ClCl (chlorine) = NCC(C(S)Cl)C(F)(F)F + Cl (hydrogen chloride): chlorination of a saturated carbon, -24.6
NCC(CS)C(F)(F)F + C (methane) = CCS + NCCC(F)(F)F: exchange of groups with methane, 3.7
NCC(CS)C(F)(F)F + ClCl (chlorine) = NC(Cl)C(CS)C(F)(F)F + Cl (hydrogen chloride): chlorination of a saturated carbon, -29.8
NCC(CS)C(F)(F)F + C (methane) = CC(CS)C(F)(F)F + CN (methylamine): exchange of groups with methane, 4.8
CCC1C=CC=CC=C1 + [H][H] (hydrogen) = CCC1C=CC=CCC1: hydrogenation of the C=C bond, -20.7
CCC1C=CC=CC=C1 + Br (hydrogen bromide) = CCC1C=CC=CCC1Br: addition of hydrogen bromide to the C=C bond, -10.4
CCC1C=CC=CC=C1 + ClCl (chlorine) = CCC1(Cl)C=CC=CC=C1 + Cl (hydrogen chloride): chlorination of a saturated carbon, -29.8
CCC1C=CC=CC=C1 + O (water) = CCC1C=CC=CCC1O: addition of water to the C=C bond, -3.9
C=Cc1ccc(O)nn1 + O (water) = OCCc1ccc(O)nn1: addition of water to the C=C bond, -9.4
C=Cc1ccc(O)nn1 + Cl (hydrogen chloride) = Oc1ccc(CCCl)nn1: addition of hydrogen chloride to the C=C bond, -13.6
C=Cc1ccc(O)nn1 + Br (hydrogen bromide) = CC(Br)c1ccc(O)nn1: addition of hydrogen bromide to the C=C bond, -16.5
C=Cc1ccc(O)nn1 + C (methane) = C=C (ethylene) + Cc1ccc(O)nn1: exchange of groups with methane, 6.3
=====
(end of the data)


If we could be the inn-keepers
Who had to turn Joseph away,
Yet, sought to find for them a place
Among the animals that day.

If we could be at the manger
And sit by mother Mary's side.
If we could stand by Joseph tall
And sense the wonder and his pride.

If we could see the heavenly host
And hear their song of  joy proclaimed,
Then hasten with the shepherds to find
The baby that God had pre-named.

If we could travel with the magi
And seek to find the truth there-of,
We might offer Him our treasures:
Our talent, our thanks, and our love.

Then we might find hope, peace, and joy
In that quiet birth of beauty;
And that holy sight, that holy night,
Will be alive for those who see.
                                                                                                                Faye Duncan, 2012  

May happiness surround you

And contentment latch your door.

May peace and joy be yours today

For now and evermore.

Merry Christmas and love from

Merry Lou


Don P:  Read a story about the Peacock’s and Owl’s.  

The Red Shoelaces
By Don Q

         Christmas in Springboro is an event that is attended by approximately 65, 000 people during the three days that it runs.  The smell of popcorn, grilled pork chops, cotton candy and homemade chicken soup keep people returning for the festive event every year.  There is a parade each year on Saturday that last for about two hours that feature bands, Cub Scout troops, fire trucks and emergency personnel driving bright shinny ambulances.  Everyone is anxious to see Santa dressed in his red velvet suit that looks more like a long flowing robe, along with Mrs. Claus riding in the back of a late model convertible.  I guess Santa is resting his reindeer this year. Once the parade has finished the crowds disperse in various directions to attend concerts and dance recitals that are conducted in the many tents that line the side streets of the blocked off center of town. 
I was asked to appear as Santa at a local Café in Springboro this year as a promotion for a new novel which dealt with children seeing Santa and telling the man in the red suit what they wanted for Christmas. I thought the idea would generate a lot of exposure for my book, while at the same time generate some traffic for the Café owner and some revenue from selling customers a picture of their child with Santa.
         I began my role on Friday night just after dinner and then continued on Saturday and Sunday.  I saw hundreds of small children as well as some adults who just wanted to act like a child again for a moment or two. Saturday brought a long day with lots of children coming to see Santa and posing for pictures.  It was a long day.  Sunday brought more of the same but not as many people because there was no parade.  It wasn’t until late Sunday afternoon and it happened again.  There had only been two previous times when Santa was faced with a situation and a request that he didn’t have an elf answer to solve almost all production and distribution type problems. 
          What I am talking about is the situation where Santa is render speechless and vulnerable to say the right thing.  In this case it involved a precious young boy who looks somewhat disheveled in his appearance.  Santa was standing on the front porch of the small Cafe where he was appearing for young children who wanted to have their picture taken with Santa.  It had been a busy afternoon and the temperature inside was a great deal more uncomfortable than standing on the front porch, catching part of the cool breeze that sweep South Main  Street that Sunday afternoon. Out of the corner of my eye, I caught sight of the young man as he made his way North. Since it was late in the afternoon most people had already gone home for the day and vendors were starting to pack up for their trip home as well.  The minute that the boy spotted Santa he headed in my direction
           “Hello young man, how are you today?” Santa asked.  “What do you want from Santa this year?” Santa asked and quickly pointed out that he would probably bring a pair of shoe laces for him as well.  “What is your name and how old are you?” 

             “My name is Jeffrey and I am 10 years old.  I want a Smashing UP toy which is two cars that when slammed together, they break apart so  that they can be easily reassembled.” 
“Ok I think my elf’s are busy making those right now and it should not be a problem.” Santa said as if he had full control of the worldwide production of this particular toy. 
The young boy look a little dis-shelved with a bulky coat and high top basketball shoes with frayed laces that were not tied.  His round boyish face lit up as Santa asked if there was anything else for Christmas. 

            Suddenly his gaze turned away when Santa asked if he was going to leave cookies and milk or even a treat for the reindeer.  Instead of looking up at Santa he stared off into the distance in the direction of the stand across the street which made popcorn by the bag.  His concentration lasted a few moments until he suddenly turned and informed me:  “My mother is dead”. 
            Before I could speak he rushed up the steps, gave me a big hug and began to softly weep.  I looked at the lady who was accompanying the young boy and she indicated that the mother had passed away the previous September, just four months earlier.  He was now living with his grandmother. 

             Trying to be a brave young man, Nathan turned and looked at her and smiled.   His rush to get to the top of the steps had caused him to lose his shoe which was now lying in the middle of the sidewalk. It was quickly retrieved while he brushed away the tears. Santa hugged Nathan again and told him he was a brave young man and that his Mother would be very proud of him.

             Christmas is all about dreams whether you are young or old.  This small child had reminded Santa of a lesson that we all need to remember.  We cannot judge people before we get to know them.  You cannot judge a person by the way they dress or in this case by their red worn shoelaces. Sometimes even a small children provides a special gift without knowing it…in the form of worn red shoelaces and a hug that last a lifetime.

Annie Leibovitz
Jud:  Recommended that everyone take in the Wexner Center for the Arts: Exhibitions - Annie Leibovitz.  The exhibit will be in Columbus only through the 30th of this month.  Here is a link to a web site which is provide more info.

Welcome new and returning Mad Anthony Writers!

Mad Anthony Writers Conference offers a brilliant opportunity for you to learn from the experts,
network with a community of kindred spirits, have your manuscripts reviewed, and give your
dreams of becoming a published author a chance to come true.

Your attendance also helps spread the joy of reading and writing throughout the larger community.
In its brief existence, this non-profit conference has donated more than $35,000 to local literacy
campaigns. Make plans now to join us—but hurry! Participation is limited to the first 90 registrants
to maintain the unique camaraderie of MAWC.

Register by Feb. 1, 2013 to get the Early Bird Special—all three days for just $199!
 When:                 Friday-Sunday, April 12-14, 2013
Where:                 Historic Hamilton, Ohio, “The City of Sculpture”
10 minutes west of I-75 on Route 129 (exit 24) between Cincinnati and Dayton
DAY 1: Murder & Mayhem • Keynote speaker, Sharon M. Draper
DAY 2: Write Like Mad workshops • One-on-One Appointments
DAY 3: Master Classes
Get to it!: REGISTER before February 1, 2013 for Early Bird discounts.
HOTEL accommodations are available at Hamilton’s Marriott Courtyard Inn.
Mention ‘Mad Anthony’ to receive our special group discount!
Questions?:        Check our Frequently Asked Questions first. Still need answers?
Contact for assistance.


The Next Wannabe’s Meeting:

January 18th at 9 AM till 11:30 AM 
at the LLI lounge(2nd Floor) UD’s River Campus location on S. Patterson BLVD.  

Come join us in the New Year.

Disclaimer:  Sorry for any formatting and spelling errors you may find in this Journal entry.  This is a labor of love of art not a rocket science.  

Happy New Year everyone. 

Tuesday, December 4, 2012

A Book Signing Event

Noted Artist and Self Published Author is having a book signing event on Saturday.  If I wasn't playing Santa I would be there.